== Task ==
Count the lines further down that hold "FeTe".

== Data ==
<<<
## Crystal structures of FeTa2O6 (computed, ±6 kJ/mol)

A) P2_12_12, 103.4 Å³ per formula unit, relative energy 5.7 kJ/mol
   Ta: 6 O at 1.85–2.13 Å
   Fe: 6 O at 2.00–2.18 Å
   O: 1 to 3 Ta at 1.85–2.13 Å, 0 to 2 Fe at 2.00–2.18 Å
B) P4_2/mnm, 103.3 Å³ per formula unit, relative energy 0.0 kJ/mol
   Ta: 6 O at 1.96–2.00 Å
   Fe: 6 O at 2.09–2.14 Å
   O: 2 Ta at 1.96–2.00 Å, 1 Fe at 2.09–2.14 Å
C) P2, 103.4 Å³ per formula unit, relative energy 4.7 kJ/mol
   Ta: 6 O at 1.85–2.18 Å, 0 to 1 Fe at 2.87 Å
   Fe: 6 O at 1.99–2.21 Å, 0 to 1 Ta at 2.87 Å
   O: 1 to 3 Ta at 1.85–2.18 Å, 0 to 2 Fe at 1.99–2.21 Å


## Crystal structures of FeTaO4 (±4 kJ/mol)

a) P2/c, 64.6 Å³ per formula unit, relative energy 0.0 kJ/mol; a = 4.620 Å, b = 5.602 Å, c = 4.992 Å, β = 90.2 °
   Ta (0.500, 0.821, 0.250): 6 O at 1.89–2.12 Å
   Fe (0.000, 0.335, 0.250): 6 O at 1.97–2.07 Å
   O (0.231, 0.615, 0.416): 1 Ta at 1.89 Å, 2 Fe at 2.00–2.07 Å
   O (0.274, 0.887, 0.922): 1 Fe at 1.97 Å, 2 Ta at 1.97–2.12 Å

b) C2/c, 59.8 Å³ per formula unit, relative energy 41.2 kJ/mol; a = 6.543 Å, b = 10.063 Å, c = 4.862 Å, β = 131.7 °
   Ta (0.500, 0.630, 0.250): 8 O at 1.99–2.24 Å
   Fe (0.000, 0.598, 0.250): 6 O at 1.89–2.25 Å
   O (0.276, 0.538, 0.754): 2 Fe at 1.94–2.25 Å, 2 Ta at 2.03–2.24 Å
   O (0.326, 0.792, 0.857): 1 Fe at 1.89 Å, 2 Ta at 1.99–2.17 Å

c) Pbcn, 64.1 Å³ per formula unit, relative energy 14.9 kJ/mol; a = 4.500 Å, b = 11.678 Å, c = 4.880 Å
   Ta (0.500, 0.671, 0.250): 6 O at 1.90–2.09 Å
   Fe (0.000, 0.567, 0.750): 6 O at 1.97–2.03 Å
   O (0.731, 0.808, 0.073): 1 Fe at 1.99 Å, 2 Ta at 2.00–2.09 Å
   O (0.745, 0.939, 0.585): 1 Ta at 1.90 Å, 2 Fe at 1.97–2.03 Å

d) Pna2_1, 64.7 Å³ per formula unit, relative energy 12.0 kJ/mol; a = 5.591 Å, b = 9.253 Å, c = 5.004 Å
   Ta (0.086, 0.128, 0.737): 6 O at 1.90–2.11 Å
   Fe (0.925, 0.379, 0.255): 6 O at 1.91–2.12 Å
   O (0.372, 0.240, 0.916): 2 Ta at 1.94–2.11 Å, 1 Fe at 2.05 Å
   O (0.139, 0.240, 0.423): 1 Ta at 1.90 Å, 2 Fe at 1.95–2.11 Å
   O (0.863, 0.488, 0.587): 2 Fe at 1.91–1.97 Å, 1 Ta at 2.02 Å
   O (0.632, 0.491, 0.080): 2 Ta at 1.93–2.05 Å, 1 Fe at 2.12 Å


## Crystal structures of FeTe (±0.3 kcal/mol)

A) P6_3/mmc, 38.7 Å³ per formula unit, energy above the lowest 2.7 kcal/mol; a = 4.130 Å, c = 5.238 Å
   Fe (0.000, 0.000, 0.500): 2 Fe at 2.62 Å, 6 Te at 2.72 Å
   Te (0.667, 0.333, 0.750): 6 Fe at 2.72 Å

B) P4/nmm, 43.4 Å³ per formula unit, energy above the lowest 0.0 kcal/mol; a = 3.658 Å, c = 6.488 Å; origin choice 2
   Fe (0.250, 0.750, 0.000): 4 Fe at 2.59 Å, 4 Te at 2.59 Å
   Te (0.750, 0.750, 0.717): 4 Fe at 2.59 Å


## Crystal structures of FeTi3S6 (±7 meV/atom)

A) P-31c, 176.4 Å³ per formula unit, energy above the lowest 43 meV/atom; a = 5.976 Å, c = 11.404 Å
   Ti (0.667, 0.333, 0.501): 6 S at 2.43–2.46 Å, 1 Ti at 2.84 Å
   Ti (0.667, 0.333, 0.750): 6 S at 2.44 Å, 2 Ti at 2.84 Å
   Fe (0.000, 0.000, 0.500): 6 S at 2.46 Å
   S (0.665, 0.664, 0.625): 3 Ti at 2.43–2.46 Å, 1 Fe at 2.46 Å
B) R-3, 171.7 Å³ per formula unit, energy above the lowest 0 meV/atom; a = 5.884 Å, c = 17.181 Å
   Ti (0.667, 0.333, 0.333): 6 S at 2.43 Å
   Ti (0.667, 0.333, 0.666): 6 S at 2.43–2.45 Å
   Fe (0.000, 0.000, 0.500): 6 S at 2.43 Å
   S (0.335, 0.336, 0.582): 3 Ti at 2.43–2.45 Å, 1 Fe at 2.43 Å


Crystal structures of AgC2N3 (computed, ±0.9 kcal/mol)

A) P3_121, 82.8 Å³ per formula unit, relative energy 0.0 kcal/mol; a = 3.508 Å, c = 23.298 Å
   Ag: 2 N at 2.08 Å
   C: 2 N at 1.17–1.29 Å
>>>

== Answer ==
1